+++
Electron affinities of radicals (calculated, isolated molecules, 298.15 K, machine-learned potential, ±2 kJ/mol):

{"radical": "N#CN1CCC[N]CC1", "anion": "N#CN1CCC[N-]CC1", "electron_affinity_kj_per_mol": 129.4}

* * *

Calculated bond strengths of CSC=CC(=O)CCCO (gas phase, 298.15 K, machine-learned potential, ±0.5 kcal/mol)

bond,radicals formed,bond dissociation enthalpy (kcal/mol)
C-S,[CH3] + O=C(C=C[S])CCCO,67.1
C-S,C[S] + [CH]=CC(=O)CCCO,87.2
C-C,[CH]=CSC + O=[C]CCCO,99.2
C-C,CSC=C[C]=O + [CH2]CCO,85.4
C-C,[CH2]C(=O)C=CSC + [CH2]CO,85.5
C-C,[CH2]CC(=O)C=CSC + [CH2]O,87.9
C-O,[CH2]CCC(=O)C=CSC + [OH],95.7
C-H,[CH2]SC=CC(=O)CCCO + [H],95.7
C-H,CS[C]=CC(=O)CCCO + [H],104.4
C-H,CSC=[C]C(=O)CCCO + [H],112.3
C-H,CSC=CC(=O)[CH]CCO + [H],90.9
C-H,CSC=CC(=O)C[CH]CO + [H],98.7
C-H,CSC=CC(=O)CC[CH]O + [H],92.5
O-H,CSC=CC(=O)CCC[O] + [H],105.9

* * *

**Deprotonation enthalpies of C#Cc1cscc1SC, calculated (isolated molecules, 298.15 K, machine-learned potential, ±2 kJ/mol)**

ion formed	atom	deprotonation enthalpy (kJ/mol)
[C-]#Cc1cscc1SC	C	1534.1
+++

One line before this contains "kJ/mol)**". Quote it in full.

**Deprotonation enthalpies of C#Cc1cscc1SC, calculated (isolated molecules, 298.15 K, machine-learned potential, ±2 kJ/mol)**

How a National Cabinet Minister was caught making false statements about the book ‘Air Con’
Imagine what would happen if you caught a National Government cabinet minister spouting the party line on climate change and bagging a New Zealand author, without having any evidence to back up the scurrilous claims? For five years, successive National ministers have been misleading the public about the book ‘Air Con’, and author IAN WISHART decided to call them out on it this summer:
Nov. 22, 2013
to SIMON BRIDGES, Acting Climate Change Minister
FROM: IAN WISHART, Author, Air Con
I’ve recently been passed a rote letter that you guys evidently churn out to people questioning climate change, where you stated and I quote:
“Many of the claims that are made in ‘Air Con’ have been thoroughly investigated and shown to be scientifically flawed.”
You signed this as Acting Minister for Climate Change Issues.
Accordingly, under the OIA please provide all reports held by the Government or by any officials who have briefed the National Government that relate to me and my work on Air Con, and the specific claims I made in that book.
I look forward to reading the comprehensive debunking of my work.
RESPONSE, 19 Dec. 2013
Dear Ian
Thank you for your email of 22 November 2013 requesting, under the Official Information Act 1982:
“all reports held by the Government or by any officials who have briefed the National Government that relate to me and my work on Air Con, and the specific claims I made in that book.”
No such reports are held by the Government or its officials. I am therefore refusing your request under section 18(e) – ‘that the document alleged to contain the information requested does not exist or cannot be found.’
As bald statements go, Simon Bridges’ 19 December letter takes the cake. Caught out slagging the ‘Air Con’ book, and challenged to front up with the evidence, the Minister admits he has none – no government official has done any briefing or report or analysis on the climate change book ‘Air Con’.
Yet for years, people writing to the National government have been told that the claims in ‘Air Con’ have been “thoroughly investigated and shown to be scientifically flawed”.
It seems Bridges realised he’d been sprung, and raced to qualify his statement in the next paragraph of his letter:
“Although no such report exists, I would like to clarify [that] sentence from my earlier correspondence…
“As you know, many claims in your book are contrary to evidence which informs the Government’s policies on climate change. The Government relies on expert assessments of the available research on climate change.”
Among the supposedly credible expert assessments, Bridges cited “the Royal Society, and the Intergovernmental Panel on Climate Change (IPCC). Those reports have robust and transparent standards for authorship, source material and expert review. The Government considers them authoritative sources of scientific information. You will appreciate that the same weight of evidence cannot be given to any single publication.
“Government officials are familiar with the latest research and assessment reports and are able to evaluate the claims in your book on this basis. In addition, since Air Con was published several issues have been addressed with greater understanding and completeness in the IPCC’s Fifth Assessment Report ‘Climate Change 2013: The Physical Science Basis’.
All well and good, except as anyone who has followed the climate change debate knows, it’s a load of old cobblers. The Royal Society of New Zealand’s “authoritative” reports on climate change were decisively debunked years ago (of which more shortly), and the UN IPCC’s latest AR5 report has become an international laughing stock for using statistical techniques that the journal Nature recently reported were “ten years out of date”.
I stated as much in a further request to Simon Bridges:
8 Jan. 2014
Dear Simon
I don’t envy you having to rely on officials who haven’t told you the full inconvenient truth about climate change, however let’s continue this Official Information Act request.
In your letter of 19 December 2013 you admit that no analysis exists of any alleged faults in my book “Air Con”, and that no investigation was done of my book by officials such as would justify the bald statement you and your predecessor have made to the public which was “Many of the claims that are made in ‘Air Con’ have been thoroughly investigated and shown to be scientifically flawed.”
I note that despite admitting you have no evidence to support this statement in regard to my book, you then repeat the false claim again, when you state in your reply to me, “As you know, many claims in your book are contrary to evidence which informs the Government’s policies on climate change…
“Government officials are familiar with the latest research and assessment reports, and are able to evaluate the claims in your book on this basis.”
Forgive me for pointing out the obvious logical flaw in your continued argument: if you and your officials have carried out no analysis of the ‘claims’ in “Air Con”, how on earth do you know what they are in order to pass judgement on them?
Can you please provide the evaluation your officials made of the “book on this basis”?
You then helpfully state that “Since Air Con was published several issues have been addressed with greater understanding and completeness in the IPCC’s Fifth Assessment Report ‘Climate Change 2013: The Physical Science Basis’.”
Can you please provide documentation detailing what “issues” that I raised in ‘Air Con’ that have since “been addressed with greater understanding and completeness” in AR5?
For your assistance, I have compiled a list of possible items:
Air Con claims (based incidentally on peer-reviewed scientific papers as of April 2009):
1. The rate of temperature increase is falling despite swiftly rising CO2 levels
2. The computer models used by the IPCC and New Zealand scientists are crap
3. Oceanic heat exchange in the deep oceans may be a much bigger driver of climate over long time periods than anthropogenic CO2
4. The fastest-melting glacier on the planet, Pine Island Glacier in Antarctica, appears to be melting because of a volcanic eruption under it rather than CO2-induced warming
5. The 20th century marked the most active period for the sun in nearly a thousand years, coinciding with warming
6. The sun in 2009 was showing signs of powering down, and scientists were warning a cooling period could set in
7. Sea levels were not rising at rates capable of causing catastrophic rises by 2100
Current science (as presented in my bestselling new book ‘Totalitaria’):
1. Not only has there been no statistically significant global warming in nearly 17 years, but since 2003 a slight cooling trend has set in, despite swiftly rising CO2 levels (Source, AR5 and Fyfe et al in ‘Overestimated global warming over the past 20 years’, Nature Climate Change 3, 767-769 (2013) )
2. IPCC AR5 computer models shown to be crap, and the statistical analysis techniques used by the AR5 team are about ten years out of date (Source, Ding et al, Journal of Climate 2013, ‘Hindcast of the 1976/77 and 1998/99 climate shifts in the Pacific’, doi:, and also the Bull. Amer. Met. Soc., 93, 485-498, April 2012, ‘An Overview of CMIP5 and the Experiment Design’, and also Katz et al, Nature Climate Change 3, 769-771, 2013, ‘Uncertainty analysis in climate change assessments’)
3. Long term oceanic climate shifts are much bigger drivers of global temperature change than CO2, (Source, Yosaka and Xie, Nature (2013) doi:10.1038/nature12534, also Ding et al (supra above))
4. Pine Island Glacier melt is substantially driven by volcanoes under the West Antarctic ice sheet, (Source, Nitscheetal, The Cryosphere, 7, 249-262, 2013, ‘Paleo ice flow and subglacial meltwater dynamics in Pine Island Bay’, see also Jordan et al, Geol. Soc. Of America Bulletin, Dec 30, 2009)
5. The sun is now at its weakest in 100 years and may be heading toward a ‘Little Ice Age’ solar minimum, (source, NASA announcement, 8 January 2013)
6. See 5 above
7. GRACE satellite confirms sea level rise has slowed from 3mm a year to 1.7mm a year average between 2002-2011, equivalent to only 6.7 inches per century, (Source, Baur, O., Kuhn, M. and Featherstone, W.E. 2013. Continental mass change from GRACE over 2002-2011 and its impact on sea level. Journal of Geodesy 87: 117-125)
On the basis of the above, I ask again for any evidence you have that disproves any of the major claims in Air Con? I would remind you, before you place too much trust in your officials, that they may include some of the scientists who were unable to answer hard questions at a news conference, and when they couldn’t answer them they cut the microphone: see
If you cannot come up with unambiguous evidence disproving the science I have quoted, then I would ask the New Zealand Government to immediately cease and desist defaming me and my work on the basis of a so-called ‘thorough investigation’ of the ‘claims’ in my book Air Con that you have now admitted was never undertaken.
Ian Wishart
As of publication, no reply had been received. However, it’s worth briefly turning to the Royal Society of NZ advice to the government.
Back in 2009 former Climate Change Minister Nick Smith was also bagging Air Con on the basis of the RSNZ advice, so we decided to point out to the Government then that the RSNZ was embarrassingly wrong in many of its claims.
Professor Keith Hunter, FNZIC, FRSNZ, Vice-President – Physical Sciences, Mathematics, Engineering and Technology, Royal Society of New Zealand, claimed as an ‘incontrovertible fact’ that:
“The amount of extra carbon accumulated in the ocean and the atmosphere matches the known quantity emitted by the combustion of fossil fuels.”
Except, he appears to have forgotten that there’s a discrepancy between what’s been emitted and how much remains in the atmosphere, known to climate scientists the world over as “the missing carbon sink”. In other words, the Royal Society is wrong. The emissions don’t match at all and Hunter’s statement is a glaring error.
The Royal Society’s Hunter also states:
“It is also clear that the oceans absorb about 85% of the excess heat resulting from this radiative forcing by greenhouse gases (as well as about 40% of the carbon dioxide). Detailed measurements of the changes in oceanic heat content, and the temperature rise that accompanies this, agree quantitatively with the predicted radiative forcing.”
Which would be fine, except that the oceans are not warming up much at all, which the Argo project, discussed in Air Con, found, and which has also been detected in another 2009 study:
“Annual mean heat storage values have been determined for the full period 1999–2005 (Table 2) and these indicate that the heat storage change is not significantly different from zero within the error of the estimate for all boxes.”
Indeed, in 2008 the Argo project’s Josh Willis was forced to admit there had been no warming in the upper 700 metres of the oceans for four years. One analysis even found a slight cooling:
So I’d be fascinated to know who gave the Royal Society of New Zealand the daft advice not only that the oceans are significantly warming, but that they are warming demonstrably and primarily as a result of greenhouse gas emissions. A cite should be provided for Professor Hunter’s claim that: “Detailed measurements of the changes in oceanic heat content, and the temperature rise that accompanies this, agree quantitatively with the predicted radiative forcing.”
Given that there are massive discrepancies in the radiation budget, it seems a surprisingly silly statement for the Royal Society of New Zealand to make.
Professor Hunter then says this in the Royal Society’s briefing for the government:
“Furthermore, satellite altimetry shows clearly that the sea level has risen by the amount expected as a result of the warming-induced thermal expansion of the ocean.”
Er, no. As I wrote in 2009:
“Given that sea level rise for the 20th century averaged 1.7mm a year, and recent studies such as Leuliette and Miller (2009) show SLR of only 1.5mm a year between 2003 and 2007 (supposedly the hottest decade), how accurate are your forecasts and what is the evidence in support of catastrophically rising sea levels?”
In fact, as explained to Bridges above, the low rate of sea level rise has been confirmed in satellite data, meaning the Royal Society of New Zealand was wrong on every one of its major pieces of advice to the National Government.
Yet Bridges expects the public to believe National is getting good “authoritative” advice from its officials? Arguably you should believe the advice when Hell freezes over, based on the evidence.
On the other hand, based on the pictures of the American blizzard and the climate scientists trapped in Antarctic summer sea ice, and the warnings this month that we could be heading for a new mini Ice Age because of rapidly decreasing solar activity, maybe Hell freezing over isn’t such an improbability after all.
I guess that is “going for the throat that utters the falsehoods”?